Published On: October 12th, 20226 min read

End-user experience is critical to the success of every business. For example, almost 90% of people say they won’t shop again on a website after having a poor user experience, and bad mobile optimization can alienate as much as half of a company’s user base.

A positive customer experience ensures a better customer experience overall. No matter how great everything else is, if the final product or end-user interaction doesn’t meet customer needs, the overall user experience is negative. That can lead to poor word-of-mouth marketing, reduced sales and revenue, and customer churn.

However, businesses seeking to create a great user experience can run into a challenge: How do they improve client experience without exceeding their managed services budget? Discover more about the user experience design thinking process and other factors that can help balance the development of an enhanced user experience while considering budget constraints.

What Is End-User Experience?

End-user experience is the experience people have when they use a product or receive the results of a service. In business, the users at the end of the process can be external or internal customers. Employees working within a proprietary system are customers of the tech processes that built the system. Individuals using a messaging app are the end customers of the app company.

Factors that contribute to a good experience for such users include:

The page is interrupted here by numbers from a calculation:
=====
## Effects of one substituent (computed, gas phase, 298.15 K, ±0.02 eV)

### Bond dissociation enthalpy

substituent: molecule | product | bond dissociation enthalpy (eV)
2-furyl: CCC(CC=O)c1ccco1 | CC[CH]c1ccco1 + [CH2]C=O | 2.944
silyl: CCC([SiH3])CC=O | CC[CH][SiH3] + [CH2]C=O | 3.374
carbamoyl: CCC(CC=O)C(N)=O | CC[CH]C(N)=O + [CH2]C=O | 3.416
isopropyl: CCC(CC=O)C(C)C | CC[CH]C(C)C + [CH2]C=O | 3.470
bromo: CCC(Br)CC=O | CC[CH]Br + [CH2]C=O | 3.552
H: CCCCC=O | [CH2]CC + [CH2]C=O | 3.581
trifluoromethyl: CCC(CC=O)C(F)(F)F | CC[CH]C(F)(F)F + [CH2]C=O | 3.582

### Loss of water

substituent: molecule | product | reaction enthalpy (eV)
isopropyl: CC(C)CC(S)CO | C=C(S)CC(C)C + O | 0.317
mercapto: OCC(S)CS | C=C(S)CS + O | 0.323
4-methoxyphenyl: COc1ccc(CC(S)CO)cc1 | C=C(S)Cc1ccc(OC)cc1 + O | 0.339
trifluoromethyl: OCC(S)CC(F)(F)F | C=C(S)CC(F)(F)F + O | 0.347
H: CC(S)CO | C=C(C)S + O | 0.362
hydroxy: OCC(S)CO | C=C(S)CO + O | 0.409

* * *

Relaxed molecules, calculated positions (Å). Atoms in the order of the SMILES, hydrogens last

atom,x (Å),y (Å),z (Å)
N1,2.00,-0.59,-0.08
C2,0.70,-0.11,-0.07
C3,-0.47,-0.83,0.27
C4,-1.48,0.07,0.03
Cl5,-3.17,-0.07,0.22
N6,-0.92,1.21,-0.40
N7,0.43,1.13,-0.47
H8,2.67,0.16,-0.15
H9,2.21,-1.19,0.71
H10,-0.57,-1.85,0.60
H11,-1.39,2.07,-0.65

Bonds of each atom but hydrogen, with their lengths:
N1: C2 1.39, H8 1.01, H9 1.01
C2: N1 1.39, C3 1.42, N7 1.33
C3: C2 1.42, C4 1.37, H10 1.08
C4: C3 1.37, Cl5 1.71, N6 1.34
Cl5: C4 1.71
N6: C4 1.34, N7 1.35, H11 1.01
N7: C2 1.33, N6 1.35

Aromatic bonds: C2:C3, C2:N7, C3:C4, C4:N6, N6:N7

SMILES: Nc1cc(Cl)[nH]n1

---

atom,x (Å),y (Å),z (Å)
C1,0.18,2.61,-0.33
C2,-0.38,1.45,-0.67
C3,-1.85,1.18,-0.49
C4,0.43,0.32,-1.24
C5,0.39,-0.92,-0.38
N6,-0.11,-2.03,-0.74
C7,1.00,-0.77,0.99
C8,0.84,-1.87,2.04
O9,1.20,-1.68,3.17
O10,0.32,-3.03,1.65
H11,-0.41,3.42,0.08
H12,1.24,2.78,-0.46
H13,-2.02,0.34,0.18
H14,-2.36,2.05,-0.09
H15,-2.31,0.91,-1.45
H16,1.47,0.64,-1.35
H17,0.06,0.05,-2.23
H18,-0.48,-2.00,-1.68
H19,2.08,-0.62,0.87
H20,0.64,0.15,1.45
H21,0.06,-2.96,0.70

Bonds of each atom but hydrogen, with their lengths:
C1: C2 1.33, H11 1.08, H12 1.08
C2: C1 1.33, C3 1.51, C4 1.50
C3: C2 1.51, H13 1.09, H14 1.08, H15 1.10
C4: C2 1.50, C5 1.51, H16 1.09, H17 1.09
C5: C4 1.51, N6 1.27, C7 1.51
N6: C5 1.27, H18 1.01
C7: C5 1.51, C8 1.53, H19 1.10, H20 1.09
C8: C7 1.53, O9 1.20, O10 1.33
O9: C8 1.20
O10: C8 1.33, H21 0.99

Double bonds: C1=C2, C5=N6, C8=O9

SMILES: C=C(C)CC(=N)CC(=O)O

---

atom,x (Å),y (Å),z (Å)
O1,-2.21,-3.99,0.11
C2,-1.15,-4.52,0.30
O3,-0.90,-5.80,-0.04
C4,0.05,-3.89,0.93
C5,-0.14,-2.43,1.18
C6,0.74,-1.50,0.81
C7,0.48,-0.07,1.11
O8,-0.48,0.36,1.71
O9,1.47,0.70,0.62
C10,1.31,2.12,0.82
C11,0.51,2.72,-0.31
C12,1.14,3.16,-1.47
C13,0.37,3.69,-2.49
N14,-0.96,3.81,-2.43
C15,-1.55,3.38,-1.31
C16,-0.87,2.84,-0.23
H17,-1.72,-6.14,-0.44
H18,0.92,-4.08,0.31
H19,0.22,-4.42,1.87
H20,-1.04,-2.12,1.70
H21,1.65,-1.73,0.28
H22,0.83,2.29,1.78
H23,2.32,2.51,0.83
H24,2.22,3.09,-1.57
H25,0.84,4.04,-3.40
H26,-2.63,3.48,-1.28
H27,-1.40,2.50,0.64

Bonds of each atom but hydrogen, with their lengths:
O1: C2 1.20
C2: O1 1.20, O3 1.35, C4 1.49
O3: C2 1.35, H17 0.97
C4: C2 1.49, C5 1.49, H18 1.09, H19 1.09
C5: C4 1.49, C6 1.33, H20 1.08
C6: C5 1.33, C7 1.48, H21 1.08
C7: C6 1.48, O8 1.21, O9 1.35
O8: C7 1.21
O9: C7 1.35, C10 1.44
C10: O9 1.44, C11 1.51, H22 1.09, H23 1.08
C11: C10 1.51, C12 1.39, C16 1.39
C12: C11 1.39, C13 1.38, H24 1.09
C13: C12 1.38, N14 1.34, H25 1.08
=====

  • Strong user testing. Improve end-user experience by letting customers provide ample feedback before products are finalized. Build testing and feedback into the process so you can create a competitive advantage with constant customer-centric improvements.
  • Excellent user interface design. Invest in your UX design process to ensure user-friendly UI design that supports customers in creating efficiencies and driving productivity.
  • Proactive user research. Take time to understand pain points, desired user flows, and what people expect out of user experiences as you develop products or provide services.

Understanding the End-Users

For many businesses and Managed Services providers, this is a paradigm shift. Executives bring on Managed Services providers, distribute a bunch of laptops or mobile devices, place bodies in the seats of call centers, and typically must move on to the next item on their to-do list. Managed Services providers, meanwhile, often focus too much of their attention on pleasing the paying client — to the detriment of the end-users.

When businesses implement specific Managed Services solutions — say switching to a different cloud-based platform — they often do so in a vacuum with the assumption that the end user will benefit. In most cases, though, no one has run the solution by the end users to see what challenges the platform change might introduce or the effects it could have on their day-to-day work.

A proven way to enhance your end-user experience without stretching your budget is to involve groups of end-users before settling on a solution that may or may not impact them, while also providing insights on the problem that is being addressed.

At DMI, it is our goal to build that rapport with such groups of end-users — organizing work groups and taking the time to listen — so that we can understand their experience. We then provide our customers with suggestions that come out of those meetings.

Our customers ultimately decide whether to implement our recommendations, but we do our very best to put the end-user first and to address and find ways to solve common problems.

“I sometimes joke with our clients when talking with them about solutions and support,” said DMI’s DJ Oreb, President, Managed Services. “I say, ‘Look, at the end of the day, we are looking to try and solve problems that impact your constituents. Your feedback is valuable, but at the end of the day your end users’ feedback is more important.’ 

“What I mean by this is that if we can deliver a great Managed Services experience, then our executive contacts and POCs are not receiving feedback and escalations. So when we meet, we can collaborate and solve future challenges and continue to grow our partnership, evolving and adapting new things towards your business goals and objectives. However, if you are being bombarded constantly by end-users who are unhappy with the experience they’re getting, that makes your job ten times harder. So we tell them it is our job to make your job easier by really focusing on your end-users.”

Maximizing Managed Services

Managed services allow businesses to outsource a variety of technical processes to partners, reducing internal overhead and ensuring companies can draw on specific skills and tools to meet technical needs that might vary depending on the project at hand. Managed services can help with creating accessible design, conducting usability testing, supplementing internal UX designers’ work, and many other tasks.

By working with experts outside your organization, you can actually enhance your own service offerings and better drive customer satisfaction while keeping your budget within the lines. Here are a few ways maximizing managed services can positively impact business output without overdrawing technical budgets:

  • Access to skilled professionals without paying for a full-time salary. You might need a user experience designer a few times a year, for example, to complete a visual design project. Leveraging managed services, you don’t have to hire that person to benefit from their skills.
  • Scaling up to meet growing needs. Your end user’s interaction still matters, even if you have thousands of end customers. From interaction design to information architecture, managed services let you continue to meet your needs as you grow.
  • Test your need for internal skills. Working with managed services firms can help you identify what processes you can continue to outsource and what you need to hire in-house. You might decide you need that UX designer after all, and you now have more data to ensure you hire the right person.

Unrelated to the article above, a table of results:
<<<
Geometry, calculated (gas phase, Å, at the energy minimum):

CO[C@@H]1COS[C@H]1Cc1cc(Cc2ncno2)c(C(=O)O)cn1, C14H15N3O5S

Rotational constants (GHz): 0.515, 0.106, 0.097

38
CO[C@@H]1COS[C@H]1Cc1cc(Cc2ncno2)c(C(=O)O)cn1 C14H15N3O5S
C 4.1402 -3.2612 -0.5759
O 4.6724 -1.9951 -0.2446
C 3.9232 -0.9343 -0.7824
C 4.7795 0.3328 -0.6585
O 3.9279 1.4101 -0.2745
S 2.9564 0.8083 0.9434
C 2.5949 -0.6708 -0.0310
C 1.4218 -0.4617 -0.9902
C 0.1267 -0.3219 -0.2501
C -0.5357 0.8990 -0.1617
C -1.7200 1.0079 0.5528
C -2.4075 2.3436 0.6278
C -3.7036 2.3545 -0.1044
N -4.1505 1.5039 -0.9736
C -5.3645 2.0592 -1.2978
N -5.6512 3.1699 -0.6869
O -4.5264 3.3779 0.1250
C -2.2022 -0.1558 1.1675
C -3.4545 -0.1578 1.9573
O -4.1180 0.8167 2.2168
O -3.8000 -1.3879 2.3839
C -1.4660 -1.3338 1.0292
N -0.3281 -1.4305 0.3456
H 3.1428 -3.4056 -0.1528
H 4.8123 -4.0058 -0.1617
H 4.0833 -3.3869 -1.6611
H 3.6909 -1.1504 -1.8327
H 5.2500 0.6224 -1.5944
H 5.5333 0.1500 0.1094
H 2.3790 -1.4917 0.6516
H 1.6116 0.4193 -1.6048
H 1.3516 -1.3315 -1.6479
H -0.1171 1.7672 -0.6519
H -2.6068 2.6263 1.6592
H -1.7580 3.1023 0.1892
H -6.0494 1.6230 -2.0036
H -4.6178 -1.2726 2.8835
H -1.8204 -2.2390 1.5004

CC(C)(C)[C@@H]1CNC[C@@H](CN)C1, C10H22N2

Rotational constants (GHz): 1.608, 0.549, 0.491

34
CC(C)(C)[C@@H]1CNC[C@@H](CN)C1 C10H22N2
C -2.3992 -0.5386 1.7446
C -1.7934 0.3883 0.6872
C -2.6790 0.3115 -0.5585
C -1.8197 1.8214 1.2208
C -0.3617 -0.0902 0.3369
C 0.5824 -0.1646 1.5448
N 1.9194 -0.6578 1.2343
C 2.5573 0.1005 0.1667
C 1.7144 0.2126 -1.1055
C 1.6438 -1.1062 -1.8689
N 2.9714 -1.4993 -2.3375
C 0.3208 0.7410 -0.7549
H -2.3398 -1.5821 1.4286
H -3.4511 -0.2941 1.8988
H -1.8968 -0.4454 2.7064
H -2.3694 1.0212 -1.3243
H -2.6538 -0.6903 -0.9916
H -3.7135 0.5392 -0.2975
H -1.4464 2.5340 0.4858
H -1.2274 1.9254 2.1298
H -2.8456 2.1043 1.4621
H -0.4799 -1.1151 -0.0387
H 0.1682 -0.8009 2.3251
H 0.7018 0.8355 1.9726
H 1.8728 -1.6361 0.9792
H 3.5176 -0.3579 -0.0611
H 2.7488 1.1063 0.5518
H 2.1981 0.9401 -1.7685
H 1.2791 -1.8998 -1.2143
H 0.9080 -1.0039 -2.6766
H 2.9366 -2.4032 -2.7881
H 3.3029 -0.8418 -3.0319
H -0.2914 0.7755 -1.6575
H 0.4247 1.7704 -0.4002

CC(C)(C)[C@@H]1CNC[C@H](CN)C1, C10H22N2

Rotational constants (GHz): 1.677, 0.513, 0.442

34
CC(C)(C)[C@@H]1CNC[C@H](CN)C1 C10H22N2
C 3.2234 0.0969 0.1779
C 1.9388 -0.6757 -0.1328
C 2.0629 -1.2251 -1.5557
C 1.8290 -1.8532 0.8374
C 0.7249 0.2824 -0.0515
C 0.5502 0.9389 1.3173
N -0.5302 1.9161 1.2590
C -1.8112 1.2815 0.9849
C -1.7626 0.6368 -0.3907
C -3.0757 -0.0429 -0.7438
N -4.1743 0.9224 -0.7740
C -0.6059 -0.3581 -0.4559
H 3.3128 0.9756 -0.4633
H 3.2616 0.4268 1.2151
H 4.0934 -0.5379 0.0038
H 1.2381 -1.8890 -1.8109
H 2.0872 -0.4140 -2.2859
H 2.9873 -1.7957 -1.6555
H 1.8104 -1.5215 1.8752
H 0.9351 -2.4482 0.6519
H 2.6928 -2.5090 0.7159
H 0.9243 1.0963 -0.7588
H 1.4587 1.4609 1.6129
H 0.3499 0.1576 2.0677
H -0.5776 2.4217 2.1325
H -2.0532 0.4974 1.7237
H -2.6011 2.0282 1.0235
H -1.5742 1.4341 -1.1193
H -3.3072 -0.7888 0.0204
H -2.9463 -0.5836 -1.6898
H -4.0346 1.5778 -1.5326
H -5.0516 0.4550 -0.9559
H -0.5449 -0.7730 -1.4631
H -0.8304 -1.1908 0.2205
>>>
The article goes on here.

Strategies to Enhance End-User Experience Without Stretching Managed Services Budget

If you’re mindful of your managed services budget, use some of the strategies below to address customer needs without overspending:

  • Prioritize user needs. Don’t work on solving problems that don’t exist for your end customers. Instead, seek to understand your user’s journey so you can spend effort and money on what really matters to customers. This ensures you get a better return on your investment, which can help balance your managed services budget.
  • Seek regular feedback. Ask customers what they want; never assume you know. Create feedback loops through surveys and regular conversations with your customers.
  • Make constant improvements. Get customer feedback into the hands of UI designers and others who can make improvements to help increase positive customer experiences with your products.
  • Train and upskill in-house staff. Identify ongoing needs that you can meet in-house to reduce some of your reliance on outsourcing. Train in-house staff to meet those needs when it makes sense to do so.
  • Utilize existing resources optimally. Use good resource management to align internal and external resources with the right projects to meet customer needs.
  • Leverage technology and automation. Keep up with innovations in computer science, including human-computer interaction and augmented reality. Whenever possible, leverage technology and automation to successfully meet customer needs.

Key Takeaways

The experience of your customers matters — to your brand reputation, your sales figures, and your overall bottom line. Developing and improving products to meet customer needs is important, and managed services can help with that. Of course, you must always balance the return you get on those investments with how much you spend on such services. Take some time to evaluate your strategies to ensure they’re aligned. Contact DMI for a consultation to learn how our managed services can help you meet the needs of end users without breaking the bank.